Copy the lines further down from the one with "9.030 Å," on.

~~~
Relaxed crystal structures (computed, ±1.2 kcal/mol per atom)

### Ba2CuMnP4O14
Space group P1 (No. 1), 22 atoms in the conventional cell
Cell: a = 5.309 Å, b = 7.263 Å, c = 7.545 Å, α = 102.66 °, β = 90.96 °, γ = 94.30 °
Ba ×1; neighbours 11 O at 2.68–3.46 Å
Ba ×1; neighbours 11 O at 2.67–3.40 Å
Mn ×1; neighbours 5 O at 2.06–2.16 Å
Cu ×1; neighbours 5 O at 1.96–2.31 Å
P ×1; neighbours 4 O at 1.51–1.60 Å
P ×1; neighbours 4 O at 1.50–1.60 Å
P ×1; neighbours 4 O at 1.49–1.62 Å
P ×1; neighbours 4 O at 1.48–1.60 Å
O ×1; neighbours 1 P at 1.51 Å, 3 Ba at 2.72–2.88 Å
O ×1; neighbours 1 P at 1.50 Å, 3 Ba at 2.77–2.91 Å
O ×1; neighbours 1 P at 1.52 Å, 1 Mn at 2.09 Å, 2 Ba at 2.90–3.36 Å
O ×1; neighbours 1 P at 1.53 Å, 1 Cu at 1.97 Å, 2 Ba at 2.91–3.46 Å
O ×1; neighbours 2 P at 1.60–1.62 Å
O ×1; neighbours 2 P at 1.60 Å
O ×1; neighbours 1 P at 1.53 Å, 1 Cu at 1.96 Å, 1 Ba at 2.80 Å
O ×1; neighbours 1 P at 1.52 Å, 1 Mn at 2.06 Å, 1 Ba at 2.71 Å
O ×1; neighbours 1 P at 1.56 Å, 1 Cu at 2.07 Å, 1 Mn at 2.16 Å, 1 Ba at 2.94 Å
O ×1; neighbours 1 P at 1.54 Å, 1 Mn at 2.15 Å, 1 Cu at 2.31 Å, 1 Ba at 2.86 Å
O ×1; neighbours 1 P at 1.53 Å, 1 Mn at 2.11 Å, 2 Ba at 2.78–2.90 Å
O ×1; neighbours 1 P at 1.53 Å, 1 Cu at 1.98 Å, 2 Ba at 2.80–2.98 Å
O ×1; neighbours 1 P at 1.49 Å, 2 Ba at 2.67–3.34 Å
O ×1; neighbours 1 P at 1.48 Å, 2 Ba at 2.68–3.40 Å
Volume 282.9 Å³ per formula unit, formation energy -1377 kcal/mol

### Er3Cu3Sb4
Space group I-43d (No. 220), 40 atoms in the conventional cell
Cell: a = 9.433 Å
Er ×12; neighbours 4 Cu at 2.89 Å, 8 Sb at 3.23–3.30 Å, 8 Er at 4.41 Å
Cu ×12; neighbours 4 Sb at 2.62 Å, 4 Er at 2.89 Å
Sb ×16; neighbours 3 Cu at 2.62 Å, 6 Er at 3.23–3.30 Å
Volume 209.8 Å³ per formula unit, formation energy -199 kcal/mol
Same arrangement of atoms: Th3Co3Sb4, U3Rh3Sb4, La3Pt3Bi4, La3Cu3Sb4

### SiO2
Space group C2/m (No. 12), 18 atoms in the conventional cell
Cell: a = 9.030 Å, b = 2.780 Å, c = 7.529 Å, β = 97.10 °
Si ×4; neighbours 4 O at 1.58–1.67 Å
Si ×2; neighbours 6 O at 1.68–1.83 Å
O ×4; neighbours 2 Si at 1.63 Å
O ×4; neighbours 2 Si at 1.58–1.68 Å
O ×4; neighbours 3 Si at 1.67–1.83 Å
Volume 31.3 Å³ per formula unit, formation energy -206 kcal/mol

### MgTm2Tl
Space group Fm-3m (No. 225), 16 atoms in the conventional cell
Cell: a = 7.409 Å
Tm ×8; neighbours 4 Tl at 3.21 Å, 4 Mg at 3.21 Å, 6 Tm at 3.70 Å
Mg ×4; neighbours 8 Tm at 3.21 Å
Tl ×4; neighbours 8 Tm at 3.21 Å
Volume 101.7 Å³ per formula unit, formation energy -27 kcal/mol
Same arrangement of atoms: Ca2AgBi, La2AgPb, LiBa2Hg, MgTm2Al

### BaH2
Space group Pnma (No. 62), 12 atoms in the conventional cell
Cell: a = 6.748 Å, b = 4.101 Å, c = 7.785 Å
Ba ×4; neighbours 9 H at 2.58–2.96 Å
H ×4; neighbours 5 Ba at 2.78–2.96 Å
H ×4; neighbours 4 Ba at 2.58–2.62 Å
Volume 53.9 Å³ per formula unit, formation energy -42 kcal/mol

### Y6MoO12
Space group P-1 (No. 2), 19 atoms in the conventional cell
Cell: a = 5.888 Å, b = 6.642 Å, c = 8.556 Å, α = 100.72 °, β = 94.85 °, γ = 113.05 °
Y ×2; neighbours 7 O at 2.11–2.77 Å
Y ×2; neighbours 6 O at 2.16–2.60 Å
Y ×2; neighbours 6 O at 2.11–2.40 Å
Mo ×1; neighbours 6 O at 1.85–2.01 Å
O ×2; neighbours 1 Mo at 1.92 Å, 3 Y at 2.32–2.40 Å
O ×2; neighbours 1 Mo at 2.01 Å, 3 Y at 2.33–2.39 Å
O ×2; neighbours 1 Mo at 1.85 Å, 3 Y at 2.40–2.77 Å
O ×2; neighbours 4 Y at 2.22–2.31 Å
O ×2; neighbours 3 Y at 2.11–2.25 Å
O ×2; neighbours 3 Y at 2.11–2.21 Å
Volume 297.9 Å³ per formula unit, formation energy -1486 kcal/mol
~~~

Cell: a = 9.030 Å, b = 2.780 Å, c = 7.529 Å, β = 97.10 °
Si ×4; neighbours 4 O at 1.58–1.67 Å
Si ×2; neighbours 6 O at 1.68–1.83 Å
O ×4; neighbours 2 Si at 1.63 Å
O ×4; neighbours 2 Si at 1.58–1.68 Å
O ×4; neighbours 3 Si at 1.67–1.83 Å
Volume 31.3 Å³ per formula unit, formation energy -206 kcal/mol

### MgTm2Tl
Space group Fm-3m (No. 225), 16 atoms in the conventional cell
Cell: a = 7.409 Å
Tm ×8; neighbours 4 Tl at 3.21 Å, 4 Mg at 3.21 Å, 6 Tm at 3.70 Å
Mg ×4; neighbours 8 Tm at 3.21 Å
Tl ×4; neighbours 8 Tm at 3.21 Å
Volume 101.7 Å³ per formula unit, formation energy -27 kcal/mol
Same arrangement of atoms: Ca2AgBi, La2AgPb, LiBa2Hg, MgTm2Al

### BaH2
Space group Pnma (No. 62), 12 atoms in the conventional cell
Cell: a = 6.748 Å, b = 4.101 Å, c = 7.785 Å
Ba ×4; neighbours 9 H at 2.58–2.96 Å
H ×4; neighbours 5 Ba at 2.78–2.96 Å
H ×4; neighbours 4 Ba at 2.58–2.62 Å
Volume 53.9 Å³ per formula unit, formation energy -42 kcal/mol

### Y6MoO12
Space group P-1 (No. 2), 19 atoms in the conventional cell
Cell: a = 5.888 Å, b = 6.642 Å, c = 8.556 Å, α = 100.72 °, β = 94.85 °, γ = 113.05 °
Y ×2; neighbours 7 O at 2.11–2.77 Å
Y ×2; neighbours 6 O at 2.16–2.60 Å
Y ×2; neighbours 6 O at 2.11–2.40 Å
Mo ×1; neighbours 6 O at 1.85–2.01 Å
O ×2; neighbours 1 Mo at 1.92 Å, 3 Y at 2.32–2.40 Å
O ×2; neighbours 1 Mo at 2.01 Å, 3 Y at 2.33–2.39 Å
O ×2; neighbours 1 Mo at 1.85 Å, 3 Y at 2.40–2.77 Å
O ×2; neighbours 4 Y at 2.22–2.31 Å
O ×2; neighbours 3 Y at 2.11–2.25 Å
O ×2; neighbours 3 Y at 2.11–2.21 Å
Volume 297.9 Å³ per formula unit, formation energy -1486 kcal/mol